Avery Quits Paramount
____________
Relaxed crystal structures (calculated, ±0.03 eV per atom)

### Tb3NbO7
Space group Cmcm (No. 63), 44 atoms in the conventional cell
Cell: a = 10.583 Å, b = 7.254 Å, c = 7.477 Å
Tb ×8 at 0.7276 0.2931 0.2500; neighbours 7 O at 2.21–2.58 Å
Tb ×4 at 0.5000 0.0000 0.0000; neighbours 8 O at 2.33–2.63 Å
Nb ×4 at 0.5000 0.5000 0.0000; neighbours 6 O at 1.96 Å
O ×8 at 0.8688 0.5233 0.2500; neighbours 4 Tb at 2.21–2.33 Å
O ×16 at 0.6290 0.3076 0.5371; neighbours 1 Nb at 1.97 Å, 3 Tb at 2.32–2.63 Å
O ×4 at 0.5000 0.4189 0.2500; neighbours 2 Nb at 1.96 Å, 2 Tb at 2.58 Å
Volume 143.5 Å³ per formula unit, formation energy -39.84 eV per formula unit

### AgCrHfS4
Space group P-1 (No. 2), 28 atoms in the conventional cell
Cell: a = 6.264 Å, b = 7.139 Å, c = 12.343 Å, α = 83.79 °, β = 79.72 °, γ = 89.54 °
Hf ×2 at 0.8690 0.6835 0.7269; neighbours 6 S at 2.39–2.84 Å
Hf ×2 at 0.2479 0.8586 0.0149; neighbours 6 S at 2.45–2.65 Å
Cr ×2 at 0.6501 0.5711 0.2571; neighbours 6 S at 2.28–2.71 Å
Cr ×2 at 0.6630 0.0637 0.2569; neighbours 6 S at 2.28–2.55 Å
Ag ×2 at 0.8626 0.2440 0.5170; neighbours 5 S at 2.48–2.76 Å
Ag ×2 at 0.2947 0.4042 0.0011; neighbours 6 S at 2.58–2.94 Å
S ×2 at 0.1409 0.6653 0.8658; neighbours 2 Cr at 2.51–2.58 Å, 2 Hf at 2.60–2.62 Å, 2 Ag at 2.66–2.94 Å
S ×2 at 0.1357 0.1424 0.8808; neighbours 2 Hf at 2.52–2.65 Å, 2 Cr at 2.53–2.71 Å, 1 Ag at 2.80 Å
S ×2 at 0.4933 0.8028 0.3568; neighbours 2 Cr at 2.28 Å, 1 Ag at 2.48 Å
S ×2 at 0.4625 0.2974 0.3577; neighbours 2 Cr at 2.39 Å, 1 Hf at 2.48 Å
S ×2 at 0.0535 0.9690 0.6415; neighbours 1 Cr at 2.35 Å, 1 Hf at 2.40 Å, 2 Ag at 2.58–2.76 Å
S ×2 at 0.0827 0.4550 0.6301; neighbours 1 Cr at 2.36 Å, 1 Hf at 2.39 Å, 2 Ag at 2.64–2.70 Å
S ×2 at 0.3935 0.0957 0.1240; neighbours 3 Hf at 2.54–2.84 Å, 1 Cr at 2.55 Å, 1 Ag at 2.67 Å
S ×2 at 0.3462 0.6151 0.1518; neighbours 2 Hf at 2.45–2.69 Å, 1 Cr at 2.49 Å, 2 Ag at 2.58–2.68 Å
Volume 135.0 Å³ per formula unit, formation energy -6.78 eV per formula unit

* * *

Relaxed crystal structures (±5 kJ/mol per atom)

Li2BiO3
Space group Cm (No. 8), 24 atoms in the conventional cell
Cell: a = 5.794 Å, b = 9.707 Å, c = 5.463 Å, β = 91.61 °
Li ×4 at 0.8296 0.6791 0.0134
Li ×4 at 0.1686 0.6777 0.5339
Bi ×2 at 0.3019 0.5000 0.9918
Bi ×2 at 0.7028 0.5000 0.5355
O ×4 at 0.8381 0.6670 0.3868
O ×4 at 0.1303 0.6749 0.8787
O ×2 at 0.3546 0.5000 0.5406
O ×2 at 0.7074 0.5000 0.9008
Volume 76.8 Å³ per formula unit, formation energy -891 kJ/mol

Mg6TiSiO8
Space group Cm (No. 8), 32 atoms in the conventional cell
Cell: a = 5.878 Å, b = 6.191 Å, c = 8.611 Å, β = 90.14 °
Mg ×2 at 0.0067 0.0000 0.4992
Mg ×2 at 0.5061 0.0000 0.4991
Mg ×4 at 0.2559 0.2507 0.7433
Mg ×4 at 0.2539 0.2515 0.2561
Ti ×2 at 0.0407 0.0000 0.9998
Si ×2 at 0.4991 0.0000 0.0237
O ×2 at 0.0069 0.0000 0.7404
O ×2 at 0.0055 0.0000 0.2578
O ×2 at 0.5094 0.0000 0.7289
O ×2 at 0.5068 0.0000 0.2497
O ×4 at 0.6935 0.8060 0.0079
O ×4 at 0.2568 0.2497 0.4937
Volume 156.7 Å³ per formula unit, formation energy -4212 kJ/mol

VH16C4N3O12
Space group P2_12_12_1 (No. 19), 144 atoms in the conventional cell
Cell: a = 7.955 Å, b = 11.024 Å, c = 15.441 Å
V ×4 at 0.5475 0.0453 0.2482
H ×4 at 0.4843 0.0843 0.0091
H ×4 at 0.4194 0.1085 0.9143
H ×4 at 0.1674 0.9602 0.1763
H ×4 at 0.9719 0.9711 0.1690
H ×4 at 0.9522 0.0930 0.4206
H ×4 at 0.0163 0.2366 0.4120
H ×4 at 0.8260 0.2041 0.4538
H ×4 at 0.8563 0.1853 0.3485
H ×4 at 0.0997 0.2754 0.1675
H ×4 at 0.2805 0.1999 0.1749
H ×4 at 0.2805 0.3464 0.1460
H ×4 at 0.2037 0.2420 0.0768
____________
The text goes on here.
5 May, 2009 By: Thomas K. Arnold
~~~
Relaxed crystal structures (computed, ±0.05 eV per atom)

Tm5Pd2In4
Space group Pbam (No. 55), 22 atoms in the conventional cell
Cell: a = 7.925 Å, b = 17.915 Å, c = 3.540 Å
Tm ×2 at 0.5000 0.5000 0.0000
Tm ×4 at 0.7427 0.2805 0.0000
Tm ×4 at 0.6218 0.0815 0.0000
In ×4 at 0.7075 0.9313 0.5000
In ×4 at 0.5754 0.6501 0.5000
Pd ×4 at 0.5274 0.1956 0.5000
Volume 251.3 Å³ per formula unit, formation energy -8.82 eV per formula unit

CeSe2
Space group P1 (No. 1), 48 atoms in the conventional cell
Cell: a = 8.652 Å, b = 11.580 Å, c = 14.238 Å, α = 80.70 °, β = 87.68 °, γ = 84.10 °
Ce ×1 at 0.0925 0.2984 0.6254
Ce ×1 at 0.5864 0.7704 0.8896
Ce ×1 at 0.7229 0.7939 0.3482
Ce ×1 at 0.5084 0.0750 0.1059
Ce ×1 at 0.6217 0.5609 0.1530
Ce ×1 at 0.9755 0.1719 0.3759
Ce ×1 at 0.5411 0.4078 0.8554
Ce ×1 at 0.8298 0.8536 0.6306
Ce ×1 at 0.1157 0.6076 0.4297
Ce ×1 at 0.0119 0.2397 0.0466
Ce ×1 at 0.6484 0.4284 0.5387
Ce ×1 at 0.1186 0.7226 0.9952
Ce ×1 at 0.8679 0.0657 0.8350
Ce ×1 at 0.3408 0.9613 0.6347
Ce ×1 at 0.1310 0.9039 0.2126
Ce ×1 at 0.5021 0.1193 0.3605
Se ×1 at 0.5406 0.5869 0.3530
Se ×1 at 0.2142 0.1659 0.2100
Se ×1 at 0.4193 0.3168 0.6779
Se ×1 at 0.9182 0.8021 0.8351
Se ×1 at 0.2956 0.5039 0.6082
Se ×1 at 0.0442 0.4921 0.9784
Se ×1 at 0.0389 0.9781 0.0150
Se ×1 at 0.5738 0.9041 0.5019
Se ×1 at 0.6383 0.8220 0.0845
Se ×1 at 0.2605 0.1711 0.4857
Se ×1 at 0.3232 0.2250 0.9342
Se ×1 at 0.0167 0.8928 0.4212
Se ×1 at 0.7101 0.2046 0.9729
Se ×1 at 0.1631 0.7866 0.5539
Se ×1 at 0.3590 0.8854 0.0364
Se ×1 at 0.6946 0.1974 0.4881
Se ×1 at 0.0108 0.0527 0.6510
Se ×1 at 0.5856 0.9981 0.7556
Se ×1 at 0.8107 0.0288 0.2493
Se ×1 at 0.4314 0.9118 0.2837
Se ×1 at 0.7679 0.5287 0.9662
Se ×1 at 0.9625 0.4024 0.4374
Se ×1 at 0.4122 0.5673 0.9947
Se ×1 at 0.8185 0.6422 0.5332
Se ×1 at 0.3053 0.6287 0.2575
Se ×1 at 0.8182 0.3393 0.2078
Se ×1 at 0.7982 0.3316 0.7269
Se ×1 at 0.2995 0.7413 0.7746
Se ×1 at 0.0883 0.2608 0.8405
Se ×1 at 0.5508 0.6573 0.7238
Se ×1 at 0.9635 0.6875 0.2109
Se ×1 at 0.5517 0.3066 0.1933
Volume 87.5 Å³ per formula unit, formation energy -5.24 eV per formula unit
~~~
-- end --
Kelley Avery’s abrupt departure as worldwide president of Paramount Home Entertainment (for the complete story, click here) no doubt came as a shock to all of us. The only female head of a major studio worldwide home entertainment division, Avery has been part of our industry for 25 years, ever since she first came to work at what was then Buena Vista Home Video. There, she worked alongside Bill Mechanic and Ann Daly to pretty much define the concept of sellthrough. She also was part of the team that pioneered Disney’s enormously successful moratorium strategy, in which animated classics are only put in stores for a limited amount of time and then stuffed back into the vault, in the hopes of generating even more demand. The strategy’s success can best be illustrated by The Lion King, which came out in the pre-DVD days (1995, I believe it was) and sold more than 20 million copies—VHS cassettes, mind you!
Kelley left Disney for DreamWorks SKG when the new studio was set up in 1998 by ex-Disney studio chief Jeffrey Katzenberg, record mogul David Geffen and acclaimed producer and director Steven Spielberg. She launched the new studio’s home video division—I still remember the first video release, Mouse House, a not-so-subtle stab at Katzenberg’s former employer—and impressed all of us in the trades with her poise as well as her smarts. She assembled a great team, none of whom had titles (that was the DreamWorks way) but all of whom worked tirelessly to turn DreamWorks into the little studio that could—and that did. The hits kept coming—Saving Private Ryan, the Shrek franchise, Gladiator—and when DVD came around Avery and her team helped broaden the market by focusing on families with such key releases as the first two Shrek movies, which were instrumental in bringing DVD to the masses.
Kelley went to Paramount in 2006, when the studio’s parent, Viacom, bought DreamWorks SKG for I believe it was $1.6 billion. Tom Lesinski, the Warren Lieberfarb prodigy who had been brought in from Warner Home Video to run Paramount Home Entertainment just a short while before, took over digital and Kelley brought her team in to take charge of Paramount’s packaged-media operation. Key players included Kelly Sooter and Mary Kincaid, both of whom had worked alongside Kelley at DreamWorks (and in Mary’s case, the two had worked together back at Disney).
The rest of the team is still in place and, I’m told, it will be business as usual. No replacement is being named for Kelley, whose departure apparently caught her studio bosses by surprise. Her senior executives will report to Rob Moore, the studio’s vice chairman.
<<<
Crystal structure (calculated, from a machine-learned potential, ±0.03 eV/atom)

### NaLaMnWO6
Space group F-43m (No. 216), 40 atoms in the conventional cell
Cell: a = 7.929 Å
Na ×4 at 0.5000 0.5000 0.5000
La ×4 at 0.0000 0.0000 0.0000
Mn ×4 at 0.7500 0.7500 0.7500
W ×4 at 0.2500 0.7500 0.7500
O ×24 at 0.2500 0.7500 0.9894
Volume 124.6 Å³ per formula unit, formation energy -2.580 eV/atom
Same arrangement of atoms: KEuHfTiO6, BaCaTbSnO6, BaCaTbBiO6, KLaYBiO6

-----

Mixtures of solids and their lowest-energy products at 0 K (computed)

As2O5 + Ga2O3 → 2 GaAsO4   −0.99 ± 0.2 eV
Lu2O3 + 2 SiO2 → Lu2Si2O7   −0.94 ± 0.18 eV
MoTe2 + PtTe2: no products of lower energy found
RuO2 + Ti → Ru + TiO2   −6.62 ± 0.08 eV

---

Numbers of O neighbours of As, 2397 sites with O alone

neighbours  share
3           13%
4           85%
other       2%

---

Crystal structures of MgAs4P4O16 (±16 kJ/mol)

A) P1, 334.0 Å³ per formula unit, relative energy 93.5 kJ/mol; a = 5.008 Å, b = 8.035 Å, c = 8.404 Å, α = 94.5 °, β = 91.0 °, γ = 97.7 °
   Mg: 4 O at 1.98–2.19 Å
   As: 2 to 3 O at 1.80–2.04 Å
   P: 4 O at 1.47–1.66 Å
   O: 1 P at 1.47–1.66 Å, 0 to 1 As at 1.80–2.04 Å, 0 to 1 Mg at 1.98–2.19 Å
B) P1, 380.7 Å³ per formula unit, relative energy 0.0 kJ/mol; a = 5.048 Å, b = 8.361 Å, c = 9.130 Å, α = 95.3 °, β = 90.1 °, γ = 97.2 °
   Mg: 3 O at 1.92–1.95 Å
   As: 2 to 3 O at 1.76–1.93 Å
   P: 4 O at 1.47–1.60 Å
   O: 1 P at 1.47–1.60 Å, 0 to 1 As at 1.76–1.93 Å, 0 to 1 Mg at 1.92–1.95 Å
C) P1, 345.3 Å³ per formula unit, relative energy 24.5 kJ/mol; a = 5.030 Å, b = 7.733 Å, c = 8.945 Å, α = 85.8 °, β = 87.6 °, γ = 84.7 °
   Mg: 5 O at 1.96–2.21 Å
   As: 2 to 4 O at 1.76–2.13 Å, 0 to 1 P at 2.60 Å
   P: 4 O at 1.47–1.60 Å, 0 to 1 As at 2.60 Å
   O: 1 P at 1.47–1.60 Å, 0 to 1 As at 1.76–2.13 Å, 0 to 1 Mg at 1.96–2.21 Å
>>>
As for Kelley Avery, stay tuned. She’s got something up her sleeve, and I’m sure she will resurface soon.